How many lines further on contain "lowest-energy"?

'''
# MAuF4 (I4/mcm), M = Na, K and Rb (calculated, ±0.03 eV/atom)

compound	a (Å)	c (Å)	M–F distance (Å)	energy of formation (eV/atom)
NaAuF4	5.577	10.404	2.41	−1.800
KAuF4	5.929	11.336	2.67	−1.846
RbAuF4	6.094	11.875	2.81	−1.838

* * *

# JAgZn2 (Fm-3m), J = Ce, Nd, Pm and Sm (±0.05 eV per atom)

| compound | a (Å) | volume per formula unit (Å³) | J–Zn distance (Å) | formation energy (eV per formula unit) |
| --- | --- | --- | --- | --- |
| CeAgZn2 | 6.815 | 79.1 | 2.95 | −1.09 |
| NdAgZn2 | 6.756 | 77.1 | 2.93 | −1.14 |
| PmAgZn2 | 6.726 | 76.1 | 2.91 | −1.16 |
| SmAgZn2 | 6.705 | 75.3 | 2.90 | −1.13 |

* * *

# GB2 (P6/mmm), G = Sm, Gd, Tb, Dy, Ho, Er, Tm, Yb and Lu (±5 kJ/mol per atom)

SmB2: a 3.288 Å; c 4.019 Å; G–B distance 2.76 Å; energy of formation -147 kJ/mol. GdB2: a 3.300 Å; c 3.929 Å; G–B distance 2.74 Å; energy of formation -160 kJ/mol. TbB2: a 3.281 Å; c 3.869 Å; G–B distance 2.71 Å; energy of formation -178 kJ/mol. DyB2: a 3.273 Å; c 3.840 Å; G–B distance 2.69 Å; energy of formation -190 kJ/mol. HoB2: a 3.266 Å; c 3.803 Å; G–B distance 2.68 Å; energy of formation -201 kJ/mol. ErB2: a 3.258 Å; c 3.769 Å; G–B distance 2.66 Å; energy of formation -209 kJ/mol. TmB2: a 3.249 Å; c 3.741 Å; G–B distance 2.65 Å; energy of formation -211 kJ/mol. YbB2: a 3.236 Å; c 3.743 Å; G–B distance 2.64 Å; energy of formation -150 kJ/mol. LuB2: a 3.233 Å; c 3.691 Å; G–B distance 2.62 Å; energy of formation -220 kJ/mol.


## Median bond lengths in relaxed crystals (calculated)

| bond | neighbours | average length, median (Å) | average length, middle 80% (Å) | crystals | example |
| --- | --- | --- | --- | --- | --- |
| Ni–O | 6 | 2.04 | 1.89–2.10 | 2416 | Ca2Ni3O8 |
| Pd–O | 6 | 2.03 | 2.00–2.19 | 41 | PdAuO2 |
| Pt–O | 6 | 2.02 | 1.99–2.05 | 164 | K5PtV9H20O37 |

* * *

## Mixtures of solids and their lowest-energy products at 0 K

3 NiO + 2 Sm = 3 Ni + Sm2O3   -1106 ± 15 kJ/mol
ScCl3 + PbCl2: no products of lower energy found
US3 + 6 Rb = U + 3 Rb2S   -503 ± 80 kJ/mol
Pr2Se3 + 2 Na = Na2Se + 2 PrSe   -132 ± 30 kJ/mol
NaF + Th: no products of lower energy found
WSe2 + Hf = W + HfSe2   -261 ± 15 kJ/mol
3 Ag2S + 2 Y = 6 Ag + Y2S3   -1086 ± 40 kJ/mol
3 AsF5 + 5 In = 3 As + 5 InF3   -1476 ± 40 kJ/mol
PdCl2 + AsCl3: no products of lower energy found
ErF3 + MoF6: no products of lower energy found

* * *

## Isostructural NiL2O4, L = La, Pr, Nd, Eu and Gd, I4/mmm (No. 139) (±0.03 eV per atom)

compound	a (Å)	c (Å)	L–O distance (Å)	formation energy (eV per formula unit)
NiLa2O4	3.856	12.498	2.34	-21.05
NiPr2O4	3.822	12.213	2.26	-20.82
NiNd2O4	3.807	12.135	2.25	-20.80
NiEu2O4	3.757	12.016	2.22	-18.91
NiGd2O4	3.764	11.916	2.20	-20.63

* * *

## Mixtures of solids and their lowest-energy products at 0 K

NiO + Bi2O3: no products of lower energy found

RhBr3 + TlBr3: no products of lower energy found

* * *

## Crystal structures of Ni2O3 (±0.8 kcal/mol)

A) Cc, 66.5 Å³ per formula unit, relative energy 21.8 kcal/mol
   Ni: 4 O at 1.77–1.87 Å
   Ni: 4 O at 1.78–1.87 Å
   O: 3 Ni at 1.85–1.87 Å
   O: 3 Ni at 1.86 Å
   O: 2 Ni at 1.77 Å
B) Cmcm, 47.9 Å³ per formula unit, relative energy 0.0 kcal/mol
   Ni: 6 O at 1.92–2.06 Å
   Ni: 6 O at 1.81–2.13 Å
   O: 6 Ni at 2.04–2.13 Å
   O: 3 Ni at 1.85–1.92 Å
   O: 5 Ni at 1.97–2.06 Å
   O: 2 Ni at 1.81 Å

* * *

## Mixtures of solids and their lowest-energy products at 0 K

NiO + Tl2O: no products of lower energy found

Ho2O3 + Hf: no products of lower energy found

Lu2Se3 + Re: no products of lower energy found
'''

3